<<<
# Crystal structure (computed, machine-learned potential, ±3 kJ/mol per atom)

MgPb4Fe3ClO8
Space group Pm (No. 6), 17 atoms in the conventional cell
Cell: a = 3.933 Å, b = 17.175 Å, c = 3.966 Å, β = 90.20 °
Mg ×1 at 0.0029 0.0000 0.1198; neighbours 2 Cl at 2.50 Å
Fe ×2 at 0.5063 0.7284 0.5074; neighbours 5 O at 1.90–2.13 Å
Fe ×1 at 0.4983 0.5000 0.5145; neighbours 6 O at 1.91–2.08 Å
Pb ×2 at 0.0492 0.6034 0.9627; neighbours 7 O at 2.32–3.02 Å
Pb ×2 at 0.0061 0.1663 0.0097; neighbours 4 O at 2.22–2.25 Å
Cl ×1 at 0.5051 0.0000 0.5107; neighbours 2 Mg at 2.50 Å
O ×1 at 0.9810 0.5000 0.5733; neighbours 2 Fe at 1.91–2.05 Å, 4 Pb at 2.37–3.02 Å
O ×2 at 0.4637 0.6189 0.5523; neighbours 2 Fe at 1.90–2.05 Å, 3 Pb at 2.32–2.86 Å
O ×2 at 0.5038 0.7722 0.0106; neighbours 2 Fe at 2.11–2.13 Å, 2 Pb at 2.22–2.24 Å
O ×2 at 0.0049 0.2267 0.5134; neighbours 2 Fe at 2.11 Å, 2 Pb at 2.22–2.25 Å
O ×1 at 0.4441 0.5000 0.0349; neighbours 2 Fe at 1.91–2.08 Å, 4 Pb at 2.38–2.98 Å
Volume 267.9 Å³ per formula unit, formation energy -2094 kJ/mol

Sr4MgFe2Cl2O6
Space group Cm (No. 8), 30 atoms in the conventional cell
Cell: a = 31.411 Å, b = 3.907 Å, c = 3.889 Å, β = 94.61 °
Sr ×2 at 0.0014 0.5000 0.5607
Sr ×2 at 0.1630 0.0000 0.3692
Sr ×2 at 0.7486 0.0000 0.9025
Sr ×2 at 0.8601 0.0000 0.9738
Mg ×2 at 0.0617 0.0000 0.1297
Fe ×2 at 0.1045 0.5000 0.8012
Fe ×2 at 0.7990 0.5000 0.4341
Cl ×2 at 0.9676 0.0000 0.0426
Cl ×2 at 0.8998 0.5000 0.4996
O ×2 at 0.0476 0.5000 0.0811
O ×2 at 0.7371 0.5000 0.3919
O ×2 at 0.8092 0.0000 0.4409
O ×2 at 0.0763 0.0000 0.6351
O ×2 at 0.8095 0.5000 0.9408
O ×2 at 0.1646 0.5000 0.8245
Volume 237.9 Å³ per formula unit, formation energy -3614 kJ/mol
>>>

Write out the line further up that has "0.0097; neighbours".

Pb ×2 at 0.0061 0.1663 0.0097; neighbours 4 O at 2.22–2.25 Å